+++
LiMn3B3O9 polymorphs (computed, ±7 meV/atom)

a) P-1, 168.1 Å³ per formula unit, relative energy 0 meV/atom
   Li: 4 O at 1.87–1.97 Å
   Mn: 5 to 6 O at 1.89–2.44 Å
   B: 3 O at 1.33–1.40 Å
   O: 1 B at 1.33–1.40 Å, 1 to 2 Mn at 1.89–2.44 Å, 0 to 1 Li at 1.87–1.97 Å

b) P-1, 169.7 Å³ per formula unit, relative energy 21 meV/atom
   Li: 4 O at 1.89–2.02 Å
   Mn: 5 to 6 O at 1.83–2.44 Å
   B: 3 O at 1.33–1.41 Å
   O: 1 B at 1.33–1.41 Å, 0 to 1 Li at 1.89–2.02 Å, 1 to 3 Mn at 1.83–2.44 Å

c) P-1, 172.7 Å³ per formula unit, relative energy 6 meV/atom
   Li: 4 O at 1.87–2.00 Å
   Mn: 5 O at 1.87–2.22 Å
   B: 3 O at 1.34–1.41 Å
   O: 1 B at 1.34–1.41 Å, 0 to 1 Li at 1.87–2.00 Å, 1 to 2 Mn at 1.87–2.22 Å

d) P1, 173.8 Å³ per formula unit, relative energy 19 meV/atom
   Li: 4 O at 1.87–2.06 Å
   Mn: 5 O at 1.86–2.28 Å
   B: 3 O at 1.32–1.41 Å
   O: 1 B at 1.32–1.41 Å, 1 to 2 Mn at 1.86–2.28 Å, 0 to 1 Li at 1.87–2.06 Å

---

Li3MnB2O6 polymorphs (±1.9 kcal/mol)

a) P2_1/c, 111.0 Å³ per formula unit, energy above the lowest 7.1 kcal/mol; a = 9.034 Å, b = 5.944 Å, c = 9.177 Å, β = 115.8 °
   Li: 4 O at 1.86–2.16 Å
   Mn: 6 O at 1.90–2.22 Å
   B: 3 O at 1.33–1.41 Å
   O: 1 B at 1.33–1.41 Å, 2 Li at 1.86–2.16 Å, 1 Mn at 1.90–2.22 Å

b) P2_1/c, 116.7 Å³ per formula unit, energy above the lowest 19.1 kcal/mol; a = 6.023 Å, b = 7.869 Å, c = 10.561 Å, β = 111.2 °
   Li: 3 to 4 O at 1.88–2.04 Å
   Mn: 5 O at 1.86–2.15 Å
   B: 3 O at 1.34–1.40 Å
   O: 1 B at 1.34–1.40 Å, 0 to 2 Mn at 1.86–2.15 Å, 1 to 3 Li at 1.88–2.04 Å

c) P-1, 111.7 Å³ per formula unit, energy above the lowest 5.9 kcal/mol; a = 5.088 Å, b = 6.103 Å, c = 7.561 Å, α = 107.9 °, β = 90.2 °, γ = 90.9 °
   Li: 4 to 5 O at 1.86–2.45 Å
   Mn: 5 O at 1.87–2.07 Å
   B: 3 O at 1.35–1.40 Å
   O: 1 B at 1.35–1.40 Å, 1 to 4 Li at 1.86–2.45 Å, 0 to 1 Mn at 1.87–2.07 Å

d) P2_1/c, 108.4 Å³ per formula unit, energy above the lowest 12.2 kcal/mol; a = 5.656 Å, b = 8.081 Å, c = 10.756 Å, β = 118.1 °
   Li: 3 to 5 O at 1.85–2.33 Å
   Mn: 5 O at 1.91–2.03 Å
   B: 3 O at 1.35–1.40 Å
   O: 1 B at 1.35–1.40 Å, 1 to 3 Li at 1.85–2.33 Å, 0 to 1 Mn at 1.91–2.03 Å

e) P2_1/c, 106.3 Å³ per formula unit, energy above the lowest 0.0 kcal/mol; a = 5.173 Å, b = 8.856 Å, c = 10.486 Å, β = 117.7 °
   Li: 4 to 5 O at 1.89–2.31 Å
   Mn: 5 O at 1.92–2.02 Å
   B: 3 O at 1.35–1.40 Å
   O: 1 B at 1.35–1.40 Å, 0 to 1 Mn at 1.92–2.02 Å, 2 to 4 Li at 1.89–2.31 Å
+++

Repeat everything before this word for word.

LiMn3B3O9 polymorphs (computed, ±7 meV/atom)

a) P-1, 168.1 Å³ per formula unit, relative energy 0 meV/atom
   Li: 4 O at 1.87–1.97 Å
   Mn: 5 to 6 O at 1.89–2.44 Å
   B: 3 O at 1.33–1.40 Å
   O: 1 B at 1.33–1.40 Å, 1 to 2 Mn at 1.89–2.44 Å, 0 to 1 Li at 1.87–1.97 Å

b) P-1, 169.7 Å³ per formula unit, relative energy 21 meV/atom
   Li: 4 O at 1.89–2.02 Å
   Mn: 5 to 6 O at 1.83–2.44 Å
   B: 3 O at 1.33–1.41 Å
   O: 1 B at 1.33–1.41 Å, 0 to 1 Li at 1.89–2.02 Å, 1 to 3 Mn at 1.83–2.44 Å

c) P-1, 172.7 Å³ per formula unit, relative energy 6 meV/atom
   Li: 4 O at 1.87–2.00 Å
   Mn: 5 O at 1.87–2.22 Å
   B: 3 O at 1.34–1.41 Å
   O: 1 B at 1.34–1.41 Å, 0 to 1 Li at 1.87–2.00 Å, 1 to 2 Mn at 1.87–2.22 Å

d) P1, 173.8 Å³ per formula unit, relative energy 19 meV/atom
   Li: 4 O at 1.87–2.06 Å
   Mn: 5 O at 1.86–2.28 Å
   B: 3 O at 1.32–1.41 Å
   O: 1 B at 1.32–1.41 Å, 1 to 2 Mn at 1.86–2.28 Å, 0 to 1 Li at 1.87–2.06 Å

---

Li3MnB2O6 polymorphs (±1.9 kcal/mol)

a) P2_1/c, 111.0 Å³ per formula unit, energy above the lowest 7.1 kcal/mol; a = 9.034 Å, b = 5.944 Å, c = 9.177 Å, β = 115.8 °
   Li: 4 O at 1.86–2.16 Å
   Mn: 6 O at 1.90–2.22 Å
   B: 3 O at 1.33–1.41 Å
   O: 1 B at 1.33–1.41 Å, 2 Li at 1.86–2.16 Å, 1 Mn at 1.90–2.22 Å

b) P2_1/c, 116.7 Å³ per formula unit, energy above the lowest 19.1 kcal/mol; a = 6.023 Å, b = 7.869 Å, c = 10.561 Å, β = 111.2 °
   Li: 3 to 4 O at 1.88–2.04 Å
   Mn: 5 O at 1.86–2.15 Å
   B: 3 O at 1.34–1.40 Å
   O: 1 B at 1.34–1.40 Å, 0 to 2 Mn at 1.86–2.15 Å, 1 to 3 Li at 1.88–2.04 Å

c) P-1, 111.7 Å³ per formula unit, energy above the lowest 5.9 kcal/mol; a = 5.088 Å, b = 6.103 Å, c = 7.561 Å, α = 107.9 °, β = 90.2 °, γ = 90.9 °
   Li: 4 to 5 O at 1.86–2.45 Å
   Mn: 5 O at 1.87–2.07 Å
   B: 3 O at 1.35–1.40 Å
   O: 1 B at 1.35–1.40 Å, 1 to 4 Li at 1.86–2.45 Å, 0 to 1 Mn at 1.87–2.07 Å

d) P2_1/c, 108.4 Å³ per formula unit, energy above the lowest 12.2 kcal/mol; a = 5.656 Å, b = 8.081 Å, c = 10.756 Å, β = 118.1 °
   Li: 3 to 5 O at 1.85–2.33 Å
   Mn: 5 O at 1.91–2.03 Å
   B: 3 O at 1.35–1.40 Å
   O: 1 B at 1.35–1.40 Å, 1 to 3 Li at 1.85–2.33 Å, 0 to 1 Mn at 1.91–2.03 Å

e) P2_1/c, 106.3 Å³ per formula unit, energy above the lowest 0.0 kcal/mol; a = 5.173 Å, b = 8.856 Å, c = 10.486 Å, β = 117.7 °
   Li: 4 to 5 O at 1.89–2.31 Å
   Mn: 5 O at 1.92–2.02 Å
   B: 3 O at 1.35–1.40 Å
   O: 1 B at 1.35–1.40 Å, 0 to 1 Mn at 1.92–2.02 Å, 2 to 4 Li at 1.89–2.31 Å